How many lines below contain "the"?

<<<
Relaxed crystal structures (computed, machine-learned potential, ±6 kJ/mol per atom)

### CoTe
Space group P6_3/mmc (No. 194), 4 atoms in the conventional cell
Cell: a = 3.899 Å, c = 5.350 Å
Co ×2 at 0.0000 0.0000 0.5000; neighbours 6 Te at 2.62 Å, 2 Co at 2.67 Å
Te ×2 at 0.6667 0.3333 0.7500; neighbours 6 Co at 2.62 Å
Volume 35.2 Å³ per formula unit, formation energy -31 kJ/mol

### Co3Te
Space group I4/mmm (No. 139), 8 atoms in the conventional cell
Cell: a = 3.744 Å, c = 7.276 Å
Co ×4 at 0.5000 0.0000 0.7500; neighbours 4 Te at 2.61 Å, 8 Co at 2.61–2.65 Å
Co ×2 at 0.0000 0.0000 0.5000; neighbours 8 Co at 2.61 Å, 4 Te at 2.65 Å
Te ×2 at 0.0000 0.0000 0.0000; neighbours 12 Co at 2.61–2.65 Å
Volume 51.0 Å³ per formula unit, formation energy 66 kJ/mol

### CoTe2
Space group Pnnm (No. 58), 6 atoms in the conventional cell
Cell: a = 5.296 Å, b = 6.280 Å, c = 3.879 Å
Co ×2 at 0.0000 0.0000 0.0000; neighbours 6 Te at 2.57 Å
Te ×4 at 0.2234 0.3626 0.0000; neighbours 3 Co at 2.57 Å, 1 Te at 2.93 Å
Volume 64.5 Å³ per formula unit, formation energy -77 kJ/mol

### Zr6CoTe2
Space group P-62m (No. 189), 9 atoms in the conventional cell
Cell: a = 7.712 Å, c = 3.622 Å
Zr ×3 at 0.0000 0.7592 0.0000; neighbours 2 Co at 2.59 Å, 2 Te at 2.99 Å, 10 Zr at 3.22–3.62 Å
Zr ×3 at 0.0000 0.4057 0.5000; neighbours 4 Te at 2.96 Å, 1 Co at 3.13 Å, 12 Zr at 3.27–4.06 Å
Co ×1 at 0.0000 0.0000 0.5000; neighbours 9 Zr at 2.59–3.13 Å
Te ×2 at 0.6667 0.3333 0.0000; neighbours 9 Zr at 2.96–2.99 Å
Volume 186.5 Å³ per formula unit, formation energy -593 kJ/mol

### Th7Co3
Space group P6_3mc (No. 186), 20 atoms in the conventional cell
Cell: a = 9.773 Å, c = 6.181 Å
Th ×2 at 0.3333 0.6667 0.0473; neighbours 3 Co at 2.91 Å, 12 Th at 3.56–3.73 Å
Th ×6 at 0.1261 0.8739 0.2441; neighbours 4 Co at 2.81–3.59 Å, 11 Th at 3.59–3.76 Å
Th ×6 at 0.5435 0.4565 0.0485; neighbours 4 Co at 2.79–3.51 Å, 11 Th at 3.42–3.73 Å
Co ×6 at 0.8134 0.1866 0.3016; neighbours 9 Th at 2.79–3.59 Å
Volume 255.6 Å³ per formula unit, formation energy -191 kJ/mol

### ThCo3
Space group R-3m (No. 166), 36 atoms in the conventional cell
Cell: a = 5.008 Å, c = 25.051 Å
Th ×6 at 0.6667 0.3333 0.1954; neighbours 12 Co at 2.89–3.24 Å, 10 Th at 3.23–5.01 Å
Th ×3 at 0.0000 0.0000 0.0000; neighbours 18 Co at 2.89–3.21 Å, 8 Th at 3.46–5.01 Å
Co ×18 at 0.6647 0.8323 0.2533; neighbours 7 Co at 2.47–2.60 Å, 5 Th at 2.89–3.24 Å
Co ×6 at 0.6667 0.3333 0.0005; neighbours 9 Co at 2.47–2.89 Å, 3 Th at 2.89 Å
Co ×3 at 0.3333 0.6667 0.1667; neighbours 6 Co at 2.60 Å, 6 Th at 2.98 Å
Volume 60.5 Å³ per formula unit, formation energy -66 kJ/mol

### ThCo5
Space group P6/mmm (No. 191), 6 atoms in the conventional cell
Cell: a = 4.962 Å, c = 3.997 Å
Th ×1 at 0.0000 0.0000 0.0000; neighbours 18 Co at 2.86–3.19 Å, 8 Th at 4.00–4.96 Å
Co ×2 at 0.3333 0.6667 0.0000; neighbours 9 Co at 2.46–2.86 Å, 3 Th at 2.86 Å
Co ×3 at 0.5000 0.0000 0.5000; neighbours 8 Co at 2.46–2.48 Å, 4 Th at 3.19 Å
Volume 85.2 Å³ per formula unit, formation energy -75 kJ/mol

### ThCo2
Space group I4/mmm (No. 139), 6 atoms in the conventional cell
Cell: a = 3.520 Å, c = 9.070 Å
Th ×2 at 0.0000 0.0000 0.0000; neighbours 8 Co at 2.87 Å, 8 Th at 3.52–4.98 Å
Co ×4 at 0.0000 0.5000 0.2500; neighbours 4 Co at 2.49 Å, 4 Th at 2.87 Å
Volume 56.2 Å³ per formula unit, formation energy 70 kJ/mol


Relaxed crystal structures (±0.07 eV per atom)

ThCo
Space group Cmcm (No. 63), 8 atoms in the conventional cell
Cell: a = 3.701 Å, b = 11.078 Å, c = 4.066 Å
>>>

9